Data on dutch abuse in elementary schools, and the help of their system against that.
There is no real help. Just a few people complaint in those places where real help could come from.
It does change a lot. We saw many teachers in the northeast NL region change jobs. And complaining internally and around had to be lots before they moved, and only leads to moving schools and rare to jail, or other jobs, which should constantly to clean the work floor, as its just work, and criminal behaviors. So, these drag their crimes along with them. What makes the entire region unstable and into crimes, and raises kids commonly into crimes. And gives parents problems, and lets families live in distress.
The abuse is so common,
but the people exploit them so much, the complaints are exhausting much to keep doing, and before you know it, teachers move, and it all never really solves, and your child is out of school.
And the workers work organized against the families and kids. The big signal they want the kids. Human rights demands extension of own home, and no peers together, but an adult world. Homeschool with parents not interfered with by others is most logical. These want the kids, the way crime scenes always want the kids. Pedophiles etc.
And the typical dark triad people working in these fields.
Which does lead to crimes in the child's life and further life.
People know from what situation you come, even when gov doesn't solve.
Criminals abuse, use the schools and kids, follow up and try to create a network of crimes they can't escape and use the cops, etc against the kids and families over time. As if “they know that child”.
The next then exploits. But they miss all real data, and never want to solve.
When you ring, or they just note it, or they don't do a thing with it.
All also don't know human rights laws well, especially kid’s laws. They see them as low. And use them. Degrade etc.
While duty is doing the will of the child, and help them achieve that, and without interfering. No force to join etc.
They just need to clean the field and all will be a lot better of.
And they need to find the complaints and solve all in details, including jailing school leaders, users of schools, and kids, and families, and teachers.
You now let people abuse with gov money, and listen to the criminals, instead of the child. And help them eat and hide. It is unacceptable as the law demands, and these shape the scene into a crime scene.
We need everyone's data. Everyone's observation. Everyone's idea on what this is.
All together solves more. They all need to learn to do science and sciences. And data science. And learn why we first use all observations of all people, all kids, and all experiences of families.
Kids first and families first, does not mean, exploit them, use them, interfere. It means never interfere, never exploit, never use them. They are put first.
And hear them, when they tell. It is about achieving their will.
note. Yes, they stole my kids too. With that system. I asked for an adjustment in education. The locals did not want to follow the national gov, nor attendance officer Amsterdam, while that is a duty to follow. The locals refused the laws, and as rebels, using their jobs living with extremists, etc. They took mine and fraud in all possible ways, with a closing youth care company and locals. All, knowing each other and exploiting. And dragging my name down, in their hope the field is then theirs. And not cleaned.
Our rights not given, but taken. Discriminated, exploited, trafficked, abused, used. Etc. A long list. Just for my work and our brains, and studies. My kids are official BSc. students but locals denied that and illegally with the wrong judges and all don't do kids' rights duties.
In my home always treated correctly by me and I worked always on getting the kid's rights done. See my resume. The criminals are known for the crimes in their jobs, and abuse of these jobs, and simply striving this out illegally.
Knowledge is power and only power. Being smarter than the one with the role. Winning it with knowledge from the people leading.
It is very powerful to study as much as you can, and continue doing that and with the highest GPA, and learning many studies on the highest levels, so you can be more jobs. And combine those, and be those.
/*
# Relaxed crystal structure (calculated, ±3 kJ/mol per atom)

Li4Mn2Si4O13
Space group Pna2_1 (No. 33), 92 atoms in the conventional cell
Cell: a = 13.662 Å, b = 4.853 Å, c = 14.058 Å
Li ×4 at 0.0464 0.6756 0.7759; neighbours 3 O at 1.91–1.95 Å
Li ×4 at 0.1085 0.1833 0.0693; neighbours 4 O at 1.95–2.30 Å
Li ×4 at 0.1387 0.1626 0.8868; neighbours 5 O at 1.94–2.44 Å
Li ×4 at 0.2005 0.7563 0.1655; neighbours 4 O at 1.90–2.40 Å
Mn ×4 at 0.0736 0.8461 0.3756; neighbours 6 O at 1.89–2.26 Å
Mn ×4 at 0.1777 0.6811 0.5788; neighbours 6 O at 1.86–2.28 Å
Si ×4 at 0.0189 0.6679 0.9965; neighbours 4 O at 1.60–1.67 Å
Si ×4 at 0.0700 0.1881 0.6799; neighbours 4 O at 1.61–1.67 Å
Si ×4 at 0.1795 0.3465 0.2752; neighbours 4 O at 1.61–1.67 Å
Si ×4 at 0.2280 0.6804 0.9567; neighbours 4 O at 1.60–1.67 Å
O ×4 at 0.0268 0.9657 0.9475; neighbours 1 Si at 1.60 Å, 1 Mn at 1.93 Å, 2 Li at 1.99–2.30 Å
O ×4 at 0.0482 0.2747 0.7881; neighbours 1 Si at 1.61 Å, 2 Li at 1.94–1.95 Å, 1 Mn at 2.15 Å
O ×4 at 0.0240 0.7154 0.1120; neighbours 2 Si at 1.64–1.67 Å
O ×4 at 0.0671 0.5397 0.4681; neighbours 1 Si at 1.60 Å, 2 Mn at 1.98–2.28 Å
O ×4 at 0.0838 0.8608 0.6615; neighbours 1 Si at 1.62 Å, 1 Li at 1.91 Å, 1 Mn at 1.94 Å
O ×4 at 0.0831 0.1740 0.3028; neighbours 1 Si at 1.61 Å, 1 Mn at 1.90 Å, 1 Li at 1.95 Å
O ×4 at 0.1239 0.5069 0.9734; neighbours 2 Si at 1.67 Å, 2 Li at 2.08 Å
O ×4 at 0.1662 0.3572 0.6483; neighbours 1 Si at 1.61 Å, 1 Mn at 1.86 Å, 1 Li at 1.90 Å
O ×4 at 0.1683 0.6738 0.2977; neighbours 1 Si at 1.63 Å, 1 Mn at 1.89 Å, 1 Li at 1.95 Å
O ×4 at 0.1851 0.9770 0.4858; neighbours 1 Si at 1.60 Å, 2 Mn at 1.94–2.26 Å
O ×4 at 0.2266 0.7453 0.8423; neighbours 2 Si at 1.64–1.67 Å, 1 Li at 2.44 Å
O ×4 at 0.2013 0.3220 0.1631; neighbours 1 Si at 1.61 Å, 2 Li at 1.95–2.11 Å, 1 Mn at 2.15 Å
O ×4 at 0.2171 0.9694 0.0123; neighbours 1 Si at 1.61 Å, 3 Li at 1.98–2.40 Å, 1 Mn at 2.00 Å
Volume 233.0 Å³ per formula unit, formation energy -6044 kJ/mol


# Relaxed crystal structure (±0.03 eV per atom)

LiNi2V4O12
Space group P1 (No. 1), 19 atoms in the conventional cell
Cell: a = 5.620 Å, b = 6.617 Å, c = 6.751 Å, α = 81.83 °, β = 75.63 °, γ = 72.49 °
Li ×1 at 0.1961 0.3148 0.7664; neighbours 5 O at 2.02–2.44 Å
V ×1 at 0.7506 0.6403 0.7983; neighbours 4 O at 1.69–1.76 Å
V ×1 at 0.2112 0.8576 0.6056; neighbours 5 O at 1.66–2.24 Å
V ×1 at 0.7614 0.2084 0.3918; neighbours 4 O at 1.66–1.78 Å
V ×1 at 0.2443 0.4064 0.2176; neighbours 4 O at 1.62–1.82 Å
Ni ×1 at 0.7712 0.1038 0.9209; neighbours 6 O at 1.97–2.18 Å
Ni ×1 at 0.2766 0.9449 0.0793; neighbours 6 O at 1.98–2.14 Å
O ×1 at 0.6546 0.8360 0.9676; neighbours 1 V at 1.72 Å, 2 Ni at 2.01–2.03 Å
O ×1 at 0.7990 0.3942 0.9185; neighbours 1 V at 1.69 Å, 1 Ni at 1.97 Å, 1 Li at 2.15 Å
O ×1 at 0.1590 0.0165 0.8184; neighbours 1 V at 1.81 Å, 2 Ni at 1.98–2.04 Å, 1 Li at 2.02 Å
O ×1 at 0.5335 0.6748 0.6529; neighbours 2 V at 1.69–1.93 Å
O ×1 at 0.8145 0.0675 0.6125; neighbours 2 V at 1.68–2.24 Å, 1 Ni at 2.08 Å
O ×1 at 0.0622 0.6294 0.6583; neighbours 2 V at 1.76–1.89 Å, 1 Li at 2.08 Å
O ×1 at 0.9292 0.4055 0.3386; neighbours 2 V at 1.76–1.78 Å
O ×1 at 0.3040 0.9520 0.3672; neighbours 1 V at 1.66 Å, 1 Ni at 2.00 Å
O ×1 at 0.4341 0.3298 0.4119; neighbours 2 V at 1.75–1.82 Å, 1 Li at 2.44 Å
O ×1 at 0.8725 0.0498 0.2001; neighbours 1 V at 1.66 Å, 2 Ni at 2.05–2.14 Å
O ×1 at 0.2406 0.6467 0.1233; neighbours 1 V at 1.62 Å, 1 Ni at 2.02 Å
O ×1 at 0.3603 0.2418 0.0208; neighbours 1 V at 1.71 Å, 1 Li at 2.08 Å, 2 Ni at 2.12–2.18 Å
*/
The page goes on here.
You will see easier how others tried to use certain professions. And you can protect yourself better with another profession you can do, against them.
Thus when teachers like you as a teacher, but hate you as a psychologist, and want to use you for exploitation, you can use human rights studies against that, and jail them, and tell everyone they are mentally ill. Managing, leading, teaching, there are many jobs you can do.
Don’t let them use you. Create all jobs in the correct way tasks should be done. And do a-z correct, so don't stimulate jobs that shouldn't exist, and create the modern best way of how things should be done.
Help people get smarter, and the crime rate will drop. Help them get an honor code, be a good person in the field, so they will change and drop the crime rate, and help them get higher literate.